BizTalk Server 2006 R2

  1. Type the Dun and Bradstreet DUNS number for the partner. The DUNS number is a unique nine-digit identification sequence that ...
  2. Type the name of the computer where SQL Server is installed. If you select the basic configuration option, all databases ...
  3. Type the user name and password for the account that the services will run under. If you select the basic configuration option, ...
  4. Unable to access database {1} on server {0}. Please verify that the server and database names are correct, and that you have ...
  5. Unable to access or write to the specified file receive location. Please verify the configured credential has write access ...
  6. Unable to complete operation on the device or device group {0} because one or more processes has a binding to this device ...
  7. Unable to connect to database "%1" on server "%2". Make sure database exists and is a valid Human Workflow Services Administration ...
  8. Unable to connect to database {0} on server {1}. Ensure that SQL server is running and you have permission to access this ...
  9. Unable to connect to FTP server "%1" as user "%2". Please verify the address and port. Also, verify the FTP server is running. ...
  10. Unable to connect to Microsoft BizTalk RFID Service. Please ensure that the server name is valid and Microsoft BizTalk RFID ...
  11. Unable to connect to server as it does not have Microsoft BizTalk RFID server components installed. Please install the server ...
The page is interrupted here by a data listing:
=====
Crystal structures (computed, from a machine-learned potential, ±0.03 eV per atom)

### Na14Zn4In4Si5S7O48
Space group P1 (No. 1), 246 atoms in the conventional cell
Cell: a = 8.948 Å, b = 15.676 Å, c = 21.829 Å, α = 87.36 °, β = 89.80 °, γ = 89.86 °
Na: neighbours 6 to 9 O at 2.26–3.05 Å
Zn: neighbours 3 to 5 O at 1.87–2.32 Å
In: neighbours 6 O at 1.98–2.68 Å
Si: neighbours 4 O at 1.61–1.66 Å
S: neighbours 4 O at 1.44–1.50 Å
O: neighbours 0 to 1 Si at 1.61–1.66 Å, 0 to 1 Zn at 1.87–2.32 Å, 0 to 4 Na at 2.26–3.05 Å, 0 to 1 S at 1.44–1.50 Å, 0 to 1 In at 1.98–2.68 Å
Volume 1019.5 Å³ per formula unit, formation energy -175.20 eV per formula unit

### Na7ZnIn3Si3S3O24
Space group P1 (No. 1), 123 atoms in the conventional cell
Cell: a = 8.964 Å, b = 9.071 Å, c = 21.814 Å, α = 89.91 °, β = 89.46 °, γ = 60.40 °
Na: neighbours 6 to 9 O at 2.25–2.99 Å
Zn: neighbours 4 to 5 O at 1.91–2.22 Å
In: neighbours 6 O at 1.99–2.53 Å
Si: neighbours 4 O at 1.60–1.66 Å
S: neighbours 4 O at 1.45–1.49 Å
O: neighbours 0 to 1 S at 1.45–1.49 Å, 0 to 1 Zn at 1.91–2.22 Å, 0 to 4 Na at 2.25–2.99 Å, 0 to 1 Si at 1.60–1.66 Å, 0 to 1 In at 1.99–2.53 Å
Volume 514.1 Å³ per formula unit, formation energy -89.68 eV per formula unit
=====
Back to the page.
  12. Unable to connect to the BAM Primary Import Table Database to enumerate BAM Activity Definitions. Use Set Management Database ...
  13. Unable to connect to the management database. Ensure that the SQL server is running and that you have permission to access ...
  14. Unable to connect to the specified BizTalk Server management database. Ensure that the BAS Management Web service account ...
  15. Unable to copy {0} from DAV store. Please check if the DAV store is correctly configured and the file exists. Detailed error ...
  16. Unable to create binding configuration element for editing. Check the values of the BindingType and BindingConfiguration ...
  17. Unable to create endpoint behavior configuration element for editing. Check the value of the EndpointBehaviorConfiguration ...
  18. Unable to create performance counter category. Please create the performance counter category "%1" using tools such as Server ...
  19. Unable to create service behavior configuration element for editing. Check the value of the ServiceBehaviorConfiguration ...
  20. Unable to create the entry in the AS2 EDIINT MIC table. This could be caused by duplicate AS2-From, AS2-To and MessageID ...
  21. Unable to decrypt the inbound message because the private key of the decryption certificate is not available. Please re-install ...
  22. Unable to determine whether or not specified user is an administrator. This may pose a security risk. Are you sure you wish ...
  23. Unable to encrypt outbound message because the encoder could not find the encryption certificate in the "Local Machine\Other ...
  24. Unable to encrypt the outbound message because the private key of the encryption certificate is not available. Please re-install ...
  25. Unable to find the WSDL QName for type '{0}'. Using name:'{1}' and namespace:'{2}'. Please check/update references to this ...
  26. Unable to generate Luid. Provide the following parameter(s). -Name Required. Name of the rule. -Version Required. Rule version. ...
  27. Unable to generate Luid. Provide the following parameter(s). -Source Required. The 'SourceLocation' property of the resource. ...
  28. Unable to get binding type for binding extension "{0}". If machine.config was updated while your application was open, restart ...
  29. Unable to get the failing message in order to place it into the Dead Letter Queue. Queue name = %2/%3 Reason code = %1!d!.%0 ...
  30. Unable to obtain Custom Attributes for schema '{0}'. Possible cause of this is setting the docSpecNames pipeline property ...
  31. Unable to retrieve hosts for BizTalk registration from the specified SQL Server '{0}' and BizTalk Management Database '{1}'. ...
  32. Unable to retrieve the list of connection types supported by this provider. Restart the provider, and then retry adding the ...
  33. Unable to send MIME message because an encryption certificate has not been configured on the send port. The component configuration ...
  34. Unable to set the credentials for Human Workflow Services using aspnet_setreg.exe. Refer to documentations on ASP.Net and ...
  35. Unable to sign outbound message because the encoder could not find the signing certificate in the "Current User\Personal" ...
  36. Unable to update device {0} because the supplied name does not match the old name. To rename, use the RenameDevice method. ...
  37. Unable to validate %1. You must specify either a valid local group or an existing domain group for the BizTalk Base EDI Users ...
  38. Unable to validate the document and trailer specifications specified for a recoverable interchange pipeline. Exception: {0} ...
  39. Unauthorized reproduction or distribution of this program, or any portion of it, may result in severe civil and criminal ...
  40. Uncaught exception (see the 'inner exception' below) has suspended an instance of service '{0}({1})'. The service instance ...
  41. Unexpected error occurred while processing NS ADF. Please make sure that no View and/or ActivityView with the same ID is ...
  42. Unexpected error: information regarding the schema for the parameter '{0}' cannot be found. If you have manually modified ...
  43. Unexpected error: the parameters section of this agreement failed validation. The schema for one of the parameters cannot ...
  44. Unexpected error: the schema for the structured parameter cannot be found. If you have manually modified the Agreement document, ...
  45. Unexpected exception (see the 'inner exception' below) has occurred while executing an instance of service '{0}({1})'. InstanceId: ...
  46. Unexpected WebMessagePartType.CategoryType. (Web service "{0}" web method "{1}" web message "{2}" web message part "{3}".) ...
  47. Unique instance ID of the fact reference. The default is 0. To define rules that compare two or more attributes/elements ...
  48. Unique instance ID of the fact reference. The default is 0. To define rules that compare two or more objects of the same ...
  49. Unique instance ID of the fact reference. The default is 0. To define rules that compare two or more rows in the same table ...
  50. Unknown error occurred when attempting to delete a local file. Please check the permissions on the configured temporary folder. ...
  51. Unregisters all the event handlers in an assembly, ignoring those that are already unregistered. Specify the file name using ...
  52. Updates certain artifacts from the BAM definition XML. The file can be a text file containing the BAM definition XML or a ...
  53. Updates the configuration from a file containing BAM configuration XML. It is OK to add server/database names that do not ...
  54. Upgrade Required Setup has detected that %1 is installed on this computer. Setup will upgrade %1 to %2. Prior to the upgrade, ...
  55. Upgrade Required Setup has detected that the %1 is installed on this computer. Setup will upgrade %1 to %2. Before proceeding ...
  56. Upgrade Setup will upgrade %1 to %2 when you click Upgrade. Please make sure you have backed up all BizTalk databases before ...
  57. Upgrade Setup will upgrade %1 when you click Upgrade. Click Cancel if you do not want to proceed with this upgrade (Setup ...
  58. Usage Syntax: StatusReportsMonitor.exe -F: -DMI: -OI: -AI: The last three parameters are optional and assume default values ...
  59. Usage Syntax: StatusReportsMonitor.exe -F: -DMI: -OI: The last two parameters are optional and assume default values when ...
  60. Usage: mqsconfigwiz /u /i config.xml /l logfile /? /u - remove application /i - : silent configuration from a xml file /l ...
  61. Use Query Builder to create queries by dragging and dropping tables and fields into your T-SQL query. You can save custom ...
  62. Use the Absolute Value functoid to return the absolute value of a numeric input parameter. This functoid requires one input ...
  63. Use the Add Days functoid to add a specified number of days to a date received as input. This functoid requires two input ...
  64. Use the Addition functoid to calculate the sum of a series of numeric input parameters. This functoid requires two to one ...
  65. Use the Addresses tab to enter address information for your organization that you want to share with a partner. You can enter ...
  66. Use the Arc Tangent functoid to return the arc tangent of a number. This functoid requires one input parameter and returns ...
  67. Use the ASCII to Character functoid to return a character when given an ASCII value as input. This functoid requires one ...
  68. Use the Assert functoid to throw an exception with the second parameter as its error message if the first parameter is evaluated ...
  69. Use the Assert functoid to throw an exception with the second parameter as its error message if the first parameter is evaluated ...
  70. Use the Base-Specified Logarithm functoid to return the base-specified logarithm of a value. This functoid requires two input ...
  71. Use the Character to ASCII functoid to return an ASCII value when given a character as input. This functoid requires one ...
  72. Use the Common Logarithm functoid to return the base 10 logarithm of a value. This functoid requires one input parameter. ...
  73. Use the Contacts tab to enter contact information that you want to share with a partner. You can enter multiple sets of contact ...
  74. Use the Cosine functoid to return the cosine of a number. This functoid requires one input parameter whose value must be ...
  75. Use the Cumulative Average functoid to derive the accumulated average value of a record. This functoid can accept up to two ...